Rachel Whitney
Curator, Sapulpa Historical Museum
Joseph R. Holmes joined the staff at Sapulpa High School as principal in 1919. Holmes would be appointed to be the next school superintendent in 1924. He had attended Hendrix College, alongside his predecessor, Superintendent J.R. Barton. Barton had transferred to Okmulgee in 1924. In 1928, Holmes would, also, transfer to the Okmulgee school system.

In the 1920s, the athletic director was Virgil Jones; he led the athletes on the field as Sapulpa Sappers or the “Blue and White machine.” As the principal in 1923, Holmes heard the news from Jones that the football team had been on probation for violating recruitment rules. Portrayed as “rule breakers,” Holmes agreed to the name change to the “Sapulpa Outlaws.” Jones and Holmes acknowledged the reputations they hold, and wanted Sapulpans to be the “best of the best.”
Jones, from Kendall College in Tulsa, knew how to take on Sapulpa’s rival, Tulsa Central. He would carry the athletic department to “supremacy.” “Coach Jones, the man who has made possible for Sapulpa High the winning of so many championships in the last three years, and has turned out some wonderful athletic teams.”
The Sapulpa Outlaws had many victorious seasons from 1923 to 1927. The final year being known as the Outlaws, a new field would be built and dedicated in the name of the educator. The new Holmes football field was dedicated in October 1927.

“The field is one of the finest high school athletic grounds in the state. Its dimensions are 600×320 feet. In addition to the gridiron, the field can be used for baseball and track events. Sapulpa is one of the few high schools in Oklahoma which can boast a stadium of its own. Appreciation of the new field and athletics in Sapulpa was shown by the large crowd attending the dedicatory game.”
The Sapulpa Outlaws faced off against McAlester. “The game was better than the final score indicates.” A crowd filled the bleachers and jammed the sidelines. “The Sapulpa Outlaws christened their new athletic field with a 20-6 loss.” By halftime, McAlester had kept Sapulpa from scoring, going into the locker room, 20 to 0.
The last home game of that season under the new Holmes Field was against Bristow. Often Bristow and Sapulpa would face off during the week of Armistice Day, or Veterans Day. “On the Holmes Memorial Field, Bristow took them to a drubbing of 31 to 7.” Bristow had a fine team that season. Sapulpa was the second team that season that was able to score on Bristow. Sapulpa “scored on the Bristow eleven, and the opposing team is known over the state for its sturdy lineup.”

Additionally, in 1928, the name changed in the athletic department. It came from the 1928 seniors during a contest; Sapulpa High School mascot became the Sapulpa Chieftains. A senior named Pauline Page is credited to the name change.
The first night game for the Chieftains stood under the lights facing their rivals, Tulsa Central, in September 1929. In the first match of the season, Tulsa Central came to Holmes Field. “The game was a hard fought battle for both sides.” Due to Sapulpa injuries, the Chieftains couldn’t hold off the winning touchdowns. The Chieftains would lose the game 13 to 0.
This week in history, Booker T. Washington High School football team would, also, play its first night game at Holmes Field on October 22, 1931. “The flood lights will be turned on at Holmes Memorial Park at 8 o’clock for the Booker T. Washington-Harlinsville football tilt. This is the first night game which Booker T. team has played at the Holmes Park gridiron.” It was a wet game, but a crowd came to watch the Sapulpa team. Due to some injuries, Booker T. Washington lost the game to Harlinsville 6 to 0. It was a scoreless game until the final quarter.

Next comes a data listing. The piece continues afterwards.
/*
# Crystal structures (calculated, ±3 kJ/mol per atom)

### Li5Co5Ti2O12
Space group C2 (No. 5), 48 atoms in the conventional cell
Cell: a = 4.997 Å, b = 8.819 Å, c = 9.763 Å, β = 101.06 °
Li ×4 at 0.2502 0.9192 0.7448; neighbours 6 O at 2.05–2.18 Å
Li ×4 at 0.7504 0.5706 0.2520; neighbours 6 O at 1.99–2.31 Å
Li ×2 at 0.5000 0.5792 0.5000; neighbours 6 O at 2.07–2.13 Å
Ti ×2 at 0.0000 0.7474 0.5000; neighbours 6 O at 1.95–1.99 Å
Ti ×2 at 0.5000 0.7465 0.0000; neighbours 6 O at 1.96–1.98 Å
Co ×2 at 0.0000 0.9144 0.0000; neighbours 6 O at 2.05–2.09 Å
Co ×4 at 0.7464 0.7445 0.7456; neighbours 6 O at 2.07–2.13 Å
Co ×2 at 0.0000 0.5779 0.0000; neighbours 6 O at 2.07 Å
Co ×2 at 0.5000 0.9181 0.5000; neighbours 6 O at 1.93–1.97 Å
O ×4 at 0.1381 0.9058 0.3853; neighbours 2 Co at 1.94–2.07 Å, 1 Ti at 1.99 Å, 3 Li at 2.09–2.11 Å
O ×4 at 0.3844 0.9030 0.1192; neighbours 1 Ti at 1.96 Å, 2 Li at 2.05–2.16 Å, 3 Co at 2.05–2.11 Å
O ×4 at 0.8638 0.7454 0.1202; neighbours 1 Ti at 1.97 Å, 3 Co at 2.08–2.13 Å, 2 Li at 2.15–2.17 Å
O ×4 at 0.3698 0.7643 0.6118; neighbours 2 Co at 1.93–2.08 Å, 1 Ti at 1.96 Å, 3 Li at 2.05–2.31 Å
O ×4 at 0.8950 0.5847 0.6139; neighbours 1 Ti at 1.95 Å, 2 Co at 1.97–2.13 Å, 3 Li at 1.99–2.15 Å
O ×4 at 0.6137 0.5892 0.8777; neighbours 1 Ti at 1.98 Å, 2 Li at 2.01–2.18 Å, 3 Co at 2.07–2.09 Å
Volume 211.1 Å³ per formula unit, formation energy -4908 kJ/mol

### Li2Co2TiO6
Space group Cmce (No. 64), 44 atoms in the conventional cell
Cell: a = 8.468 Å, b = 4.897 Å, c = 9.870 Å
Li ×8 at 0.2500 0.4129 0.2500; neighbours 4 O at 1.97–2.01 Å
Ti ×4 at 0.5000 0.0000 0.5000; neighbours 6 O at 1.94–1.97 Å
Co ×8 at 0.3352 0.5000 0.5000; neighbours 6 O at 1.90–1.93 Å
O ×8 at 0.5000 0.1626 0.1024; neighbours 2 Co at 1.90 Å, 1 Ti at 1.94 Å
O ×16 at 0.8281 0.6692 0.3942; neighbours 2 Co at 1.92 Å, 2 Li at 1.97–2.01 Å, 1 Ti at 1.97 Å
Volume 102.3 Å³ per formula unit, formation energy -2234 kJ/mol

### Li3CoTi2O6
Space group Cm (No. 8), 24 atoms in the conventional cell
Cell: a = 12.732 Å, b = 2.924 Å, c = 5.924 Å, β = 105.81 °
Li ×2 at 0.8335 0.5000 0.1694; neighbours 6 O at 2.04–2.13 Å
Li ×2 at 0.9956 0.0000 0.4899; neighbours 6 O at 2.07–2.19 Å
Li ×2 at 0.6713 0.0000 0.8375; neighbours 6 O at 1.99–2.20 Å
Ti ×2 at 0.9863 0.0000 0.9746; neighbours 6 O at 1.88–2.15 Å, 2 Co at 2.60 Å
Ti ×2 at 0.6768 0.0000 0.3458; neighbours 6 O at 1.84–2.11 Å
Co ×2 at 0.8401 0.5000 0.6877; neighbours 6 O at 2.05–2.17 Å, 2 Ti at 2.60 Å
O ×2 at 0.5070 0.0000 0.7639; neighbours 2 Ti at 1.99 Å, 3 Li at 2.02–2.16 Å, 1 Co at 2.05 Å
O ×2 at 0.6636 0.5000 0.5591; neighbours 2 Ti at 1.97 Å, 3 Li at 2.07–2.19 Å, 1 Co at 2.17 Å
O ×2 at 0.6608 0.5000 0.1082; neighbours 3 Ti at 2.00–2.15 Å, 3 Li at 2.13–2.20 Å
O ×2 at 0.5049 0.0000 0.2208; neighbours 3 Ti at 2.03–2.11 Å, 3 Li at 2.12–2.19 Å
O ×2 at 0.8265 0.0000 0.4136; neighbours 1 Ti at 1.84 Å, 3 Li at 2.08 Å, 2 Co at 2.16 Å
O ×2 at 0.8339 0.0000 0.9296; neighbours 1 Ti at 1.88 Å, 3 Li at 1.99–2.04 Å, 2 Co at 2.06 Å
Volume 106.1 Å³ per formula unit, formation energy -3015 kJ/mol

### Li2CoTi3O8
Space group P4_332 (No. 212), 56 atoms in the conventional cell
Cell: a = 8.349 Å
Li ×8 at 0.9985 0.9985 0.9985; neighbours 4 O at 1.97 Å
Ti ×12 at 0.1278 0.1222 0.6250; neighbours 6 O at 1.91–2.01 Å
Co ×4 at 0.1250 0.8750 0.3750; neighbours 6 O at 2.10 Å
O ×24 at 0.1056 0.1256 0.3905; neighbours 2 Ti at 1.91–1.97 Å, 1 Li at 1.98 Å, 1 Co at 2.10 Å
O ×8 at 0.1120 0.6120 0.8880; neighbours 1 Li at 1.97 Å, 3 Ti at 2.01 Å
*/
The piece goes on here.

In September 1942, a new field house would be open. “The new native stone structure is equipped with locker rooms for both the local grid squad and visitors. Shower rooms, a coach’s instruction room, ticket offices, and other conveniences are incorporated in the new building. The field house is pictured as an answer to a long-felt need by the athletic department of the high school. It was constructed under the supervision of the WPA, Works Progress Administration.”

This week in history, Holmes Field had installed new lighting and additional seating to the stadium in 1946. The new lighting doubled the old by adding thirty-two more 1500-watt bulbs. It increased the seating capacity to 3,000 people.
Throughout its history, Holmes Park held many events, celebrations, and pageants. One of the most well-known was the “Sapulpa Story” during the Golden Jubilee of Sapulpa, or 50th anniversary of the cityhood. Many churches, organizations, and students participated in the retelling of the Sapulpa history. Even with the rain delay, “it was a smash-hit.”

In 2011, a new Sapulpa school, Holmes Park Elementary, combined Washington and Woodlawn Elementary schools. “The entryway is the centerpiece of the building, with stained glass and colored tiles made by the now-closed Frankoma Pottery, a Sapulpa landmark.” Another landmark “was taken apart, stone by stone, numbered and then put back together and now serves as the entryway to the playground area.” The stones belonged to the Holmes Park archway.
(Sapulpa Herald, October 29, 1927, November 12, 1927, September 28, 1929, October 23, 1931 ; Sapulpa High School Yearbooks 1922-1929; Tulsa World, August 23, 2011).